**Data**
'''
Calculated conformers (isolated molecules, atoms numbered as in the SMILES, hydrogens last, machine-learned potential, ±0.4 kJ/mol):

**Nc1ccc(C(=O)C(=O)c2ccccc2)cc1**

conformer: shape | ΔE (kJ/mol)
1: H18-N1-C2-C3 -159°; C4-C5-C6-O7 0°; C5-C6-C8-O9 -59°; C6-C8-C10-C11 -5° | 0.00
2: H18-N1-C2-C3 160°; C4-C5-C6-O7 2°; C5-C6-C8-O9 -60°; C6-C8-C10-C11 -6° | 0.34

**Nc1ccc(C(=O)C(=O)c2cccs2)cc1**

1: H17-N1-C2-C3 -24°; C4-C5-C6-O7 -1°; C5-C6-C8-O9 -51°; C6-C8-C10-C11 -2° | 0.00
2: H17-N1-C2-C3 -160°; C4-C5-C6-O7 3°; C5-C6-C8-O9 48°; C6-C8-C10-C11 1° | 0.34
3: H17-N1-C2-C3 -160°; C4-C5-C6-O7 -5°; C5-C6-C8-O9 -39°; C6-C8-C10-C11 -174° | 2.84

**O=C(B(O)O)C(=O)C(F)(F)F**

1: O1-C2-B3-O4 180°; C2-B3-O4-H12 1°; C2-B3-O5-H13 0°; O1-C2-C6-O7 178°; C2-C6-C8-F9 -179°; hydrogen bond O4-H···O7 2.08 Å | 0.00
2: O1-C2-B3-O4 167°; C2-B3-O4-H12 -177°; C2-B3-O5-H13 1°; O1-C2-C6-O7 140°; C2-C6-C8-F9 -164° | 5.69
3: O1-C2-B3-O4 178°; C2-B3-O4-H12 180°; C2-B3-O5-H13 0°; O1-C2-C6-O7 -65°; C2-C6-C8-F9 -12° | 12.34

**O=C(B(O)O)C(=O)C(F)F**

1: O1-C2-B3-O4 169°; C2-B3-O4-H11 0°; C2-B3-O5-H12 180°; O1-C2-C6-O7 -163°; C2-C6-C8-F9 69°; hydrogen bond O4-H···O7 2.00 Å | 0.00
2: O1-C2-B3-O4 -170°; C2-B3-O4-H11 177°; C2-B3-O5-H12 0°; O1-C2-C6-O7 -134°; C2-C6-C8-F9 56° | 2.03
3: O1-C2-B3-O4 176°; C2-B3-O4-H11 -179°; C2-B3-O5-H12 0°; O1-C2-C6-O7 -47°; C2-C6-C8-F9 -153° | 7.42

-----

Molecules heated until they break, 1.5 ps at each temperature, computed

| SMILES | first breaks at (K) | bonds broken | pieces |
| --- | --- | --- | --- |
| O=C(NC(F)(F)F)C12CC3CC(C[SiH2][N+](=O)[O-])(C1)CC(C1CC1)(C3)C2 | 3200 | C–C, C–H, C–Si, N–O and N–Si | C16H20F3NO, SiH2O, NO and H |
| CC(C)(C)c1ccc(C23CC(PC(=O)OC4CC4)(C2)C3)cc1 | 2500 | 2 C–C and C–P | C15H19 and C4H6O2P |
| [N-]=[N+]=NSSNC1CC12CC2[SiH3] | 2500 | N=N and S–S | C5H10NSSi, N2 and NS |
| NNNOC1CC12CC2ONNN | 1800 | 2 C–C, N–N and 2 N–O | C5H6O2, H4N3, H2N2 and H2N |
| O=C(N[N+](=O)[O-])C12CC(C3COCCOC(C45CC(C(=O)N[N+](=O)[O-])(C4)C5)CO3)(C1)C2 | 3200 | 4 C–C, C–H and 2 N–N | C12H16NO4, C5H7, CHNO and 2 NO2 |
| O=C(F)OSSc1ccc2c(c1)C1(SSOC(=O)F)c3ccccc3C2c2ccc(SSOC(=O)F)cc21 | 3200 | C–F and 2 O–S | C21H11F2O2S6, CFO2 and CO2 |
| COOc1ccsc1C(C)(C)C | 1800 | O–O | C8H11OS and CH3O |
| CC12CC(OOC34CC(C5CCCC(C67CC(OOC89CC(C)(C8)C9)(C6)C7)C5)(C3)C4)(C1)C2 | 1800 | 2 C–C and O–O | C22H31O3 and C6H9O |
| N#CSc1ccc([SiH]2O[SiH](c3ccc(SC#N)cc3)O[Si](c3ccc(SC#N)cc3)(c3ccc(SC#N)cc3)O2)cc1 | 3200 | C–S | C27H18N3O3S4Si3 and CN |
| O=C([SiH2][SiH2]C(=O)c1ccccc1)c1ccccc1 | 3200 | C–Si and Si–H | C7H8OSi2 and C7H6O |
| c1ccc(COC23CC(OCc4ccccc4)(C2)C3)cc1 | 2500 | C–C and C–O | C12H13O2 and C7H7 |
| BOC(=O)[SiH2]C(=O)OB | 3200 | B–O, C–O and C–Si | CH6B2O3Si and CO (carbon monoxide) |

* * *

SMILES,first breaks at (K),bonds broken,pieces
SNNNc1sc(NNNS)c(NNNS)c1NNNS,2500,3 N–N and N–S,"C4H8N7S2, H4N2S2, H2N2 and H2NS"
O=CCC1CC(C(=O)C=O)C1F,4000,5 C–C and C–H,"C3H4F, C2H3, CHO, 2 CO (carbon monoxide) and H"
SO[SiH]1O[SiH2]O[SiH](C/C=C/[SiH2]C23CC4CC(CC(C4)C2)C3)O1,4000,"C–Si, Si–H and S–H",C13H24O4SSi4 and H2 (hydrogen)
N#CNNCC(CNNC#N)(CNNC#N)CNNC#N,3200,"C–C, 4 C–N, 3 N–H and N–N","C5H8N3, CH2N3, CH3N, CHN2, CHN and 2 other small pieces"
OC(F)(F)[SiH](C(O)(F)F)[Si](C(O)(F)F)(C(O)(F)F)C(O)(F)F,2500,C–F and Si–Si,C3H3F7O3Si and C2H3F3O2Si
c1ccc(NNc2cc(NNc3ccccc3)c(NNc3ccccc3)c(NNc3ccccc3)c2NNc2ccccc2)cc1,2500,N–N,C30H30N9 and C6H6N
'''

**Task**
Copy the lines above from the one with "CH3N, CHN2," on.

**Answer**
N#CNNCC(CNNC#N)(CNNC#N)CNNC#N,3200,"C–C, 4 C–N, 3 N–H and N–N","C5H8N3, CH2N3, CH3N, CHN2, CHN and 2 other small pieces"
OC(F)(F)[SiH](C(O)(F)F)[Si](C(O)(F)F)(C(O)(F)F)C(O)(F)F,2500,C–F and Si–Si,C3H3F7O3Si and C2H3F3O2Si
c1ccc(NNc2cc(NNc3ccccc3)c(NNc3ccccc3)c(NNc3ccccc3)c2NNc2ccccc2)cc1,2500,N–N,C30H30N9 and C6H6N

As a homeowner, you rely on your garage door opener remote for convenient access to your garage. But what happens when that trusty remote doesn’t quite reach as far as it used to?

Experiencing challenges with garage door opener remote range can indeed be frustrating, but don’t worry! I’ve encountered this issue myself and am here to offer my insights and tips for successfully addressing this common problem by following Garage Door Repair Houston TX.

  1. Identifying the Problem: The first step in addressing garage door opener remote range issues is to identify the root cause. Ask yourself: Is the remote failing to operate the door from certain distances? Are there obstructions or interference affecting the signal? By understanding the nature of the problem, you can better troubleshoot and find solutions.
  2. Checking the Batteries: Sometimes, the simplest solution is the most overlooked. If you’re experiencing reduced remote range, start by checking the batteries in your garage door opener remote. Weak or dying batteries can significantly diminish the signal strength and range of the remote. Replace the batteries with fresh ones and see if it improves the remote’s performance.
  3. Inspecting the Antenna: The antenna on your garage door opener unit plays a crucial role in transmitting and receiving signals. If the antenna is damaged, obstructed, or improperly positioned, it can hinder the remote’s range. Inspect the antenna for any signs of damage or wear and ensure it is fully extended and positioned upright for optimal signal reception.
  4. Clearing Obstructions: Obstacles between your remote and the garage door opener unit can block or weaken the signal, reducing the remote’s effective range. Check for any obstructions, such as clutter, debris, or large objects, around the opener unit and remote. Clear away any obstacles to ensure unobstructed signal transmission.
  5. Testing Different Locations: Experiment with different locations and angles when using the remote to operate the garage door. Sometimes, simply changing your position or orientation can improve signal reception and extend the remote’s range. Try standing closer to the opener unit or adjusting the angle of the remote to see if it makes a difference.
  6. Upgrading to a Higher-Powered Remote: If your current garage door opener remote is outdated or low-powered, consider upgrading to a newer model with better range capabilities. Manufacturers offer long-range remotes specifically designed to operate garage doors from greater distances. These remotes typically use stronger transmitters and have enhanced signal strength, allowing you to open your garage door from farther away.
  7. Installing an External Antenna: In some cases, the built-in antenna on your garage door opener unit may not be sufficient to overcome obstacles or interference. Installing an external antenna can significantly enhance the range of your remote. External antennas are available as aftermarket accessories and can be easily attached to the opener unit. Position the external antenna in a clear, unobstructed location for optimal signal transmission.
  8. Checking for Interference: Radio frequency interference from nearby electronic devices can disrupt the signal between your remote and the garage door opener unit, reducing range and reliability. Common sources of interference include wireless routers, cordless phones, and other electronic devices operating on the same frequency. Identify and minimize sources of interference to improve remote performance.
  9. Upgrading to a Dual-Frequency Opener: Single-frequency garage door openers are more susceptible to interference from other electronic devices. Upgrading to a dual-frequency opener can mitigate interference issues and improve signal reliability and range. Dual-frequency openers operate on two separate frequency bands, reducing the likelihood of signal interference and ensuring consistent operation over longer distances.
  10. Consulting a Professional: If you’ve tried troubleshooting and optimizing your garage door opener remote without success, it may be time to seek professional assistance. A qualified garage door technician can assess your system, identify any underlying issues affecting remote range, and recommend appropriate solutions. Whether it’s repairing or replacing components or upgrading to a new opener system, a professional can provide expert guidance and ensure optimal performance.

In conclusion, according to Garage Door Repair Houston TX, dealing with garage door opener remote range issues can be a frustrating experience, but it’s not insurmountable. By identifying the problem, checking batteries and antennas, clearing obstructions, testing different locations, upgrading to a higher-powered remote or dual-frequency opener, and minimizing interference, you can improve the range and reliability of your remote. If all else fails, don’t hesitate to consult a professional for expert assistance. With a little troubleshooting and ingenuity, you can regain the convenience and accessibility of your garage door opener remote.

Roadrunner Garage Doors

2950 North Loop West, Suite 500, Houston, TX 77092


Garage Door Opener Remote Range Issues – Roadrunner Garage Doors